Dylan's Advent of Cool Nerd Things Day 23: Autoruns

I’ve been using Microsoft Windows since version 2.1, and one of the things that has held true of almost every version of Windows I’ve ever run is that they get slower. A fresh installation of Windows is a joy - snappy, responsive, all those lovely acres of empty hard drive space… and then after a year or so, it’s just not so snappy any more. I’m sure it’s partly psychological, and I’m sure some of it is also related to security patches and essential updates (hey, it’s easy to go fast when you don’t care about data security) – but a large part of it is to do with clutter. Clutter is the stuff you don’t know you’ve got. The operating system equivalent of the drawer in your kitchen that was empty when you moved in, and now somehow it’s full even though you never really decided what to put in it, or that pile of dead biros and scratched CDs that lives in the glovebox of your car.

In most modern operating systems, including Windows, desktop search has got so good that cleaning up is easy. Just shove everything in a folder called Clutter (yes, really), and get on with your life. It’s out of sight, out of mind, and if you need it again, just search for it. But there’s some stuff that isn’t quite so easy to clean up.

Often, when you install an application or utility, it’ll configure something to run automatically when Windows starts. Sometimes, this is a good thing - I have apps like Discord and Dropbox that run automatically when I start Windows, because it makes sense for them to be running all the time. They sit in the background and do useful work. Sometimes, it’s not. You’d be astonished how many applications and devices install a program whose job is just to run in the background all the time, that serve no purpose at all other than occasionally pinging the company’s website to see if there’s a new version available. Then there are the drivers for devices you don’t use any more; the utilities that insist they want to run at startup even though you’re quite happy to start them yourself when you want to use them, and the various extensions that add features to things like the Windows Explorer right-click menu.

[simulation data, not part of this article]
~~~
# Heats of reaction (computed, isolated molecules, 298.15 K, ±3 kJ/mol)

reaction                                                                                            type                                                ΔH (kJ/mol)
CC(=O)NCC=CCCN + chlorine (ClCl) → NCCC=CCNC(=O)CCl + hydrogen chloride (Cl)                        chlorination of a saturated carbon                  -107
CC(=O)NCC=CCCN + bromine (BrBr) → CC(=O)NCC(Br)C(Br)CCN                                             addition of bromine to the C=C bond                 -119
CC(=O)NCC=CCCN + water (O) → acetic acid (CC(=O)O) + NCC=CCCN                                       hydrolysis of the C(=O)-N bond                      31
CC(=O)NCC=CCCN + hydrogen chloride (Cl) → CC(=O)NCC(Cl)CCCN                                         addition of hydrogen chloride to the C=C bond       -61
O=C(C=CCc1ccccc1)OCC1CC1 + chlorine (ClCl) → O=C(C=CCc1cccc(Cl)c1)OCC1CC1 + hydrogen chloride (Cl)  chlorination of the aromatic ring                   -123
O=C(C=CCc1ccccc1)OCC1CC1 + 1,3-butadiene (C=CC=C) → O=C(OCC1CC1)C1CC=CCC1Cc1ccccc1                  Diels-Alder reaction with 1,3-butadiene             -163
O=C(C=CCc1ccccc1)OCC1CC1 + chlorine (ClCl) → O=C(C=CCc1ccccc1)OCC1CC1Cl + hydrogen chloride (Cl)    chlorination of a saturated carbon                  -117
O=C(C=CCc1ccccc1)OCC1CC1 + hydrogen ([H][H]) → O=C(CCCc1ccccc1)OCC1CC1                              hydrogenation of the C=C bond                       -115
O=CCNC(=O)CC=O + water (O) → O=CCNC(=O)CC(O)O                                                       hydration of the carbonyl group                     -40
O=CCNC(=O)CC=O + water (O) → NCC=O + O=CCC(=O)O                                                     hydrolysis of the C(=O)-N bond                      32
O=CCNC(=O)CC=O + hydrogen cyanide (C#N) → N#CC(O)CNC(=O)CC=O                                        addition of hydrogen cyanide to the carbonyl group  -60
O=CCNC(=O)CC=O + hydrogen ([H][H]) → O=CCC(=O)NCCO                                                  hydrogenation of the C=O bond                       -81

-----

**Reaction enthalpies from bond strengths (calculated, isolated molecules, 298.15 K, bond dissociation enthalpies in kJ/mol, from a machine-learned potential, ±2 kJ/mol)**

FC(F)(F)N1CCCC1 + water (O) -> ON1CCCC1 + fluoroform (FC(F)F)
Broken: N-C in FC(F)(F)N1CCCC1 395, O-H in water (O) 496
Formed: N-O in ON1CCCC1 249, C-H in fluoroform (FC(F)F) 446
ΔH = 891 - 695 = 196 kJ/mol

FC1CCN(Cl)C1 + hydrogen chloride (Cl) -> chlorine (ClCl) + FC1CCNC1
Broken: Cl-N in FC1CCN(Cl)C1 228, Cl-H in hydrogen chloride (Cl) 431
Formed: Cl-Cl in chlorine (ClCl) 242, N-H in FC1CCNC1 384
ΔH = 659 - 626 = 33 kJ/mol
~~~

Well, it’s time to get Marie Kondo on your Windows install, and to do that, we’re going to use a tool called Autoruns. Autoruns is part of the SysInternals suite, an astonishingly powerful set of free tools for managing Windows computers. SysInternals was founded by Mark Russinovich, who also wrote most of the tools in the suite. Mark is now the CTO of Microsoft Azure, and the SysInternals suite has been maintained and distributed by Microsoft since they acquired the company in 2006.

SysInternals is absolutely packed with goodies, but let’s take a look at Autoruns first. When you fire it up, you’ll get a surprisingly long list of things:


Windows has a lot of different mechanisms for running things automatically, and each “group” here reflects one of those mechanisms - registry keys, system folders, scheduled tasks, and so on. I fire up Autoruns every month or so to see what new delights have been added to my system by over-enthusiastic installers. There’s normally a few that I obviously don’t need, and one or two I need to take a closer look at to work out what they actually are. What’s really useful here is that using the checkbox alongside each entry, you can disable it without deleting it. Untick the boxes you think you don’t need, restart your computer, see how you go. If you suddenly realise one of them was actually something really important, no problem - fire up Autoruns again, check the box to switch it back on, and reboot.

What follows is calculated results that someone left in the article.
~~~
Reaction thermochemistry, computed (gas phase, 298.15 K, from a machine-learned potential, ±0.6 kcal/mol)

reaction: type; reaction enthalpy (kcal/mol)
CC(C)(C)CN=C=S + chlorine (ClCl) → CC(C)(C)C(Cl)N=C=S + hydrogen chloride (Cl): chlorination of a saturated carbon; -28.4
CC(C)(C)CN=C=S + chlorine (ClCl) → CC(C)(CCl)CN=C=S + hydrogen chloride (Cl): chlorination of a saturated carbon; -28.5
CC(C)(C)CN=C=S + methane (C) → neopentane (CC(C)(C)C) + CN=C=S: exchange of groups with methane; 5.3
SN1CCOC(Br)C1 + ammonia (N) → NC1CN(S)CCO1 + hydrogen bromide (Br): exchange of bromine for amino; -3.2
SN1CCOC(Br)C1 + chlorine (ClCl) → SN1CCOC(Br)C1Cl + hydrogen chloride (Cl): chlorination of a saturated carbon; -32.6
SN1CCOC(Br)C1 → SN1C=COCC1 + hydrogen bromide (Br): loss of hydrogen bromide; 12.7
SN1CCOC(Br)C1 + hydrogen chloride (Cl) → SN1CCOC(Cl)C1 + hydrogen bromide (Br): exchange of bromine for chlorine; -0.3
OB(O)C1C=C1C1CC1 + water (O) → OB(O)C1CC1(O)C1CC1: addition of water to the C=C bond; -35.9
OB(O)C1C=C1C1CC1 + hydrogen ([H][H]) → OB(O)C1CC1C1CC1: hydrogenation of the C=C bond; -52.0
OB(O)C1C=C1C1CC1 + water (O) → OB(O)C1C(O)C1C1CC1: addition of water to the C=C bond; -34.0
OB(O)C1C=C1C1CC1 + hydrogen ([H][H]) → CCCC1=CC1B(O)O: opening of the three-membered ring with hydrogen; -36.2
OC1CCNC(F)C1 → FC1CC=CCN1 + water (O): loss of water; 7.2
OC1CCNC(F)C1 → FC1C=CCCN1 + water (O): loss of water; 7.9
OC1CCNC(F)C1 → O=C1CCNC(F)C1 + hydrogen ([H][H]): loss of hydrogen from the alcohol; 11.4
OC1CCNC(F)C1 + chlorine (ClCl) → OC1CCNC(F)(Cl)C1 + hydrogen chloride (Cl): chlorination of a saturated carbon; -36.2
C=CCCC(C)C(=O)O + methane (C) → C=CCCCC + acetic acid (CC(=O)O): exchange of groups with methane; 3.9
C=CCCC(C)C(=O)O + bromine (BrBr) → CC(CCC(Br)CBr)C(=O)O: addition of bromine to the C=C bond; -29.7
C=CCCC(C)C(=O)O + hydrogen chloride (Cl) → CC(Cl)CCC(C)C(=O)O: addition of hydrogen chloride to the C=C bond; -17.2
C=CCCC(C)C(=O)O + hydrogen bromide (Br) → CC(CCCCBr)C(=O)O: addition of hydrogen bromide to the C=C bond; -17.0
O=C(O)C(F)C(=O)O + methane (C) → CC(F)C(=O)O + formic acid (O=CO): exchange of groups with methane; -0.9
O=C(O)C(F)C(=O)O + chlorine (ClCl) → O=C(O)C(F)(Cl)C(=O)O + hydrogen chloride (Cl): chlorination of a saturated carbon; -24.8
O=C(O)C(F)C(=O)O + methanol (CO) → COC(=O)C(F)C(=O)O + water (O): esterification with methanol; -5.8
O=C(O)C(F)C(=O)O + methane (C) → acetic acid (CC(=O)O) + O=C(O)CF: exchange of groups with methane; -3.8
Nc1cnc(O)nc1 + nitric acid (O[N+](=O)[O-]) → Nc1cnc(O)nc1[N+](=O)[O-] + water (O): nitration of the aromatic ring with nitric acid; -28.9
Nc1cnc(O)nc1 + chlorine (ClCl) → Nc1cnc(O)nc1Cl + hydrogen chloride (Cl): chlorination of the aromatic ring; -32.1
C1CC2CCCC2C1 + chlorine (ClCl) → ClC1CC2CCCC2C1 + hydrogen chloride (Cl): chlorination of a saturated carbon; -32.4
C1CC2CCCC2C1 + chlorine (ClCl) → ClC1CCC2CCCC12 + hydrogen chloride (Cl): chlorination of a saturated carbon; -32.0
CCc1coc(Br)c1 + chlorine (ClCl) → CCc1cc(Br)oc1Cl + hydrogen chloride (Cl): chlorination of the aromatic ring; -26.7
CCc1coc(Br)c1 + chlorine (ClCl) → CCc1coc(Br)c1Cl + hydrogen chloride (Cl): chlorination of the aromatic ring; -26.7
CCc1coc(Br)c1 + chlorine (ClCl) → CC(Cl)c1coc(Br)c1 + hydrogen chloride (Cl): chlorination of a saturated carbon; -29.8
CCc1coc(Br)c1 + methane (C) → ethane (CC) + Cc1coc(Br)c1: exchange of groups with methane; 2.4
~~~
-- end --

You can download the whole SysInternals suite, including Autoruns, from https://docs.microsoft.com/en-gb/sysinternals/ - but if you don’t want (or aren’t allowed) to install anything, the entire suite is available as standalone portable EXEs at https://live.sysinternals.com/ - grab the tool you want, save it to the desktop, run it, then delete it when you’re done.

Oh, and if you want to know what the CTO of Microsoft Azure does for fun… there’s a VM configuration in Azure with 420 CPUs and 24Tb of RAM, and a few weeks back Mark wrote a program for it that will max out individual CPU cores in turn so the CPU load meter display plays a game of Tetris:

Absolute legend. I bet the CTOs of AWS and Google Cloud never do anything this cool. 😎

____________
A relaxed molecule, calculated positions (Å). Atoms in the order of the SMILES, hydrogens last

## FC(F)(F)/C=C\OCC1CC1

| atom | x (Å) | y (Å) | z (Å) |
| --- | --- | --- | --- |
| F1 | 3.08 | -0.47 | -3.17 |
| C2 | 1.85 | -0.28 | -2.66 |
| F3 | 1.74 | 1.03 | -2.40 |
| F4 | 0.98 | -0.54 | -3.64 |
| C5 | 1.65 | -1.13 | -1.45 |
| C6 | 0.54 | -1.10 | -0.72 |
| O7 | -0.52 | -0.35 | -1.04 |
| C8 | -1.46 | -0.12 | 0.02 |
| C9 | -0.99 | 0.94 | 0.95 |
| C10 | -1.57 | 0.98 | 2.34 |
| C11 | -0.13 | 0.58 | 2.13 |
| H12 | 2.46 | -1.79 | -1.19 |
| H13 | 0.45 | -1.72 | 0.17 |
| H14 | -1.63 | -1.06 | 0.56 |
| H15 | -2.38 | 0.16 | -0.48 |
| H16 | -0.79 | 1.89 | 0.48 |
| H17 | -1.77 | 1.94 | 2.77 |
| H18 | -2.27 | 0.20 | 2.61 |
| H19 | 0.64 | 1.28 | 2.43 |
| H20 | 0.12 | -0.46 | 2.28 |


**Computed conformers (isolated molecules, atoms numbered as in the SMILES, hydrogens last, machine-learned potential, ±0.4 kJ/mol)**

FN1CCN(Cc2ccccc2)CC1

conformer: shape, relative energy (kJ/mol)
- 1: C4-N5-C6-C7 -173°; N5-C6-C7-C8 51°; F1 on N2 equatorial; C6 on N5 equatorial, 0.00
- 2: C4-N5-C6-C7 -173°; N5-C6-C7-C8 -123°; F1 on N2 axial; C6 on N5 equatorial, 3.49
- 3: C4-N5-C6-C7 -63°; N5-C6-C7-C8 90°; F1 on N2 equatorial; C6 on N5 equatorial, 5.37

Cc1ccc([C@@H](O)C(=O)COC(F)(F)F)cc1

- 1: C4-C5-C6-O7 134°; C5-C6-O7-H24 116°; C5-C6-C8-O9 -115°; C6-C8-C10-O11 32°; C8-C10-O11-C12 -168°; hydrogen bond O7-H···O9 2.00 Å, 0.00
- 2: C4-C5-C6-O7 136°; C5-C6-O7-H24 131°; C5-C6-C8-O9 -129°; C6-C8-C10-O11 166°; C8-C10-O11-C12 173°; hydrogen bond O7-H···O9 2.00 Å, 5.26
- 3: C4-C5-C6-O7 -48°; C5-C6-O7-H24 132°; C5-C6-C8-O9 -130°; C6-C8-C10-O11 166°; C8-C10-O11-C12 173°; hydrogen bond O7-H···O9 2.01 Å, 5.43
- 4: C4-C5-C6-O7 -49°; C5-C6-O7-H24 127°; C5-C6-C8-O9 -125°; C6-C8-C10-O11 173°; C8-C10-O11-C12 99°; hydrogen bond O7-H···O9 1.99 Å, 5.52

CC(C)(C)/N=C/C=C/CCl

- 1: C1-C2-N5-C6 62°; N5-C6-C7-C8 -179°; C7-C8-C9-Cl10 120°, 0.00
- 2: C1-C2-N5-C6 -179°; N5-C6-C7-C8 -180°; C7-C8-C9-Cl10 0°, 3.59
- 3: C1-C2-N5-C6 180°; N5-C6-C7-C8 1°; C7-C8-C9-Cl10 0°, 12.10

CC(C)(C)/N=C/C=C\CCl

- 1: C1-C2-N5-C6 -64°; N5-C6-C7-C8 180°; C7-C8-C9-Cl10 108°, 0.00
- 2: C1-C2-N5-C6 61°; N5-C6-C7-C8 21°; C7-C8-C9-Cl10 147°, 3.72

CC(C)(C)/N=C\C=C/CCl

- 1: C1-C2-N5-C6 66°; N5-C6-C7-C8 172°; C7-C8-C9-Cl10 117°, 0.00
- 2: C1-C2-N5-C6 -63°; N5-C6-C7-C8 179°; C7-C8-C9-Cl10 121°, 0.08

N#CC(=O)c1cc(C[C@@H]2CCSN2)ncc1NN

- 1: C2-C3-C5-C6 -1°; C6-C7-C8-C9 -94°; C7-C8-C9-C10 180°; C15-C16-N17-N18 6°; C16-N17-N18-H30 -66°; hydrogen bond N17-H···O4 1.95 Å, 0.00
- 2: C2-C3-C5-C6 0°; C6-C7-C8-C9 -119°; C7-C8-C9-C10 49°; C15-C16-N17-N18 0°; C16-N17-N18-H30 -59°; hydrogen bond N13-H···N14 2.22 Å; hydrogen bond N17-H···O4 1.95 Å, 1.01
- 3: C2-C3-C5-C6 0°; C6-C7-C8-C9 -92°; C7-C8-C9-C10 -63°; C15-C16-N17-N18 -5°; C16-N17-N18-H30 -116°; hydrogen bond N17-H···O4 1.92 Å, 1.07
- 4: C2-C3-C5-C6 1°; C6-C7-C8-C9 81°; C7-C8-C9-C10 176°; C15-C16-N17-N18 7°; C16-N17-N18-H30 112°; hydrogen bond N17-H···O4 1.92 Å, 1.80
- 5: C2-C3-C5-C6 -1°; C6-C7-C8-C9 -90°; C7-C8-C9-C10 -63°; C15-C16-N17-N18 -3°; C16-N17-N18-H30 -56°; hydrogen bond N17-H···O4 1.95 Å, 4.19
____________
(end of the data)

Part of #Nerdvent: Dylan's Advent of Cool Nerd Things 2020